# Request
Write out the line below that has "0.6565 0.1275".

# Material
/*
## Relaxed crystal structures (calculated, ±0.05 eV/atom)

FeH5CPO8
Space group P2_1/c (No. 14), 64 atoms in the conventional cell
Cell: a = 7.103 Å, b = 9.237 Å, c = 9.498 Å, β = 103.11 °
Fe ×4 at 0.1887 0.6829 0.9625
P ×4 at 0.9672 0.6060 0.2119
H ×4 at 0.7325 0.6368 0.3202
H ×4 at 0.4145 0.8235 0.1949
H ×4 at 0.5117 0.8364 0.0606
H ×4 at 0.7506 0.5152 0.5263
H ×4 at 0.8185 0.6741 0.5403
C ×4 at 0.4688 0.4650 0.0640
O ×4 at 0.0076 0.6957 0.0866
O ×4 at 0.9621 0.4447 0.1813
O ×4 at 0.1118 0.8608 0.8533
O ×4 at 0.3894 0.8181 0.0896
O ×4 at 0.3210 0.5140 0.0959
O ×4 at 0.4269 0.6374 0.8748
O ×4 at 0.7604 0.6572 0.2242
O ×4 at 0.7124 0.6121 0.4912
Volume 151.7 Å³ per formula unit, formation energy -1.558 eV/atom

---

FeH18C6P3S6O6
Space group C2/c (No. 15), 160 atoms in the conventional cell
Cell: a = 14.055 Å, b = 10.966 Å, c = 12.712 Å, β = 96.93 °
Fe ×4 at 0.0000 0.1535 0.7500
P ×4 at 0.0000 0.4336 0.7500
P ×8 at 0.6807 0.5258 0.8542
H ×8 at 0.1085 0.5500 0.9846
H ×8 at 0.0903 0.3956 0.9452
H ×8 at 0.1864 0.4805 0.9010
H ×8 at 0.8855 0.7019 0.8407
H ×8 at 0.7732 0.7637 0.8667
H ×8 at 0.7845 0.6961 0.7411
H ×8 at 0.0867 0.7909 0.8553
H ×8 at 0.0764 0.8682 0.9773
H ×8 at 0.1577 0.7437 0.9745
C ×8 at 0.1134 0.4851 0.9212
C ×8 at 0.8082 0.6925 0.8258
C ×8 at 0.1249 0.8209 0.9306
S ×8 at 0.0902 0.3249 0.6847
S ×8 at 0.0928 0.1300 0.9271
S ×8 at 0.6244 0.5074 0.7035
O ×8 at 0.0512 0.5291 0.8302
O ×8 at 0.7867 0.5746 0.8672
O ×8 at 0.7030 0.4001 0.9123
Volume 486.2 Å³ per formula unit, formation energy -0.559 eV/atom

---

FeH6C2PSO7
Space group P2_1/c (No. 14), 72 atoms in the conventional cell
Cell: a = 11.573 Å, b = 7.212 Å, c = 9.745 Å, β = 110.21 °
Fe ×4 at 0.4944 0.3591 0.7572
P ×4 at 0.3435 0.3958 0.9722
H ×4 at 0.1285 0.4560 0.8542
H ×4 at 0.1606 0.3619 0.0322
H ×4 at 0.5207 0.6110 0.5853
H ×4 at 0.1288 0.8396 0.9321
H ×4 at 0.2675 0.9599 0.0329
H ×4 at 0.1283 0.0036 0.0701
C ×4 at 0.1677 0.9687 0.9870
C ×4 at 0.1819 0.3516 0.9317
S ×4 at 0.1256 0.1365 0.8479
O ×4 at 0.3623 0.4244 0.8258
O ×4 at 0.3709 0.5722 0.0628
O ×4 at 0.4168 0.2275 0.0523
O ×4 at 0.1865 0.0931 0.7454
O ×4 at 0.9929 0.1507 0.7926
O ×4 at 0.4977 0.6034 0.6721
O ×4 at 0.6830 0.2761 0.7123
Volume 190.8 Å³ per formula unit, formation energy -0.861 eV/atom

---

FeH12C4S4O6
Space group P-1 (No. 2), 27 atoms in the conventional cell
Cell: a = 6.634 Å, b = 7.135 Å, c = 7.602 Å, α = 68.76 °, β = 70.08 °, γ = 78.95 °
Fe ×1 at 0.0000 0.0000 0.0000
H ×2 at 0.8102 0.6757 0.0580
H ×2 at 0.7899 0.6800 0.2745
H ×2 at 0.2722 0.3646 0.2135
H ×2 at 0.1211 0.5280 0.1155
H ×2 at 0.4576 0.3150 0.4280
H ×2 at 0.3366 0.5277 0.3970
C ×2 at 0.1075 0.9479 0.3909
C ×2 at 0.8949 0.0530 0.4172
S ×2 at 0.2697 0.8734 0.2037
S ×2 at 0.7388 0.1307 0.2707
O ×2 at 0.8781 0.7148 0.1355
O ×2 at 0.2357 0.4246 0.0914
O ×2 at 0.3185 0.3858 0.4699
Volume 314.4 Å³ per formula unit, formation energy -0.643 eV/atom

---

FeSi6C20H54
Space group C2/c (No. 15), 324 atoms in the conventional cell
Cell: a = 15.900 Å, b = 8.738 Å, c = 22.689 Å, β = 109.86 °
Fe ×4 at 0.2500 0.2500 0.5000
Si ×8 at 0.6563 0.8386 0.5942
Si ×8 at 0.8164 0.6166 0.6401
Si ×8 at 0.8490 0.9596 0.6181
H ×8 at 0.5487 0.0486 0.5666
H ×8 at 0.6187 0.0646 0.5214
H ×8 at 0.6565 0.1275 0.5999
H ×8 at 0.0040 0.2355 0.5403
H ×8 at 0.5837 0.5904 0.5463
H ×8 at 0.0656 0.2367 0.4894
H ×8 at 0.0783 0.3488 0.6709
H ×8 at 0.6929 0.8894 0.7082
H ×8 at 0.6570 0.6986 0.6914
H ×8 at 0.6744 0.4918 0.6440
H ×8 at 0.7670 0.3676 0.6641
*/

# Reply
H ×8 at 0.6565 0.1275 0.5999